Request.
Repeat everything further on word for word.

Material.
# Crystal structures (calculated, ±0.05 eV per atom)

### SrAl2
Space group Fd-3m (No. 227), 24 atoms in the conventional cell, origin choice 2
Cell: a = 8.245 Å
Sr ×8 at 0.1250 0.6250 0.1250
Al ×16 at 0.7500 0.2500 0.5000
Volume 70.1 Å³ per formula unit, formation energy -0.85 eV per formula unit
Same arrangement of atoms: NbFe2, CaRh2, TaV2, LaCo2

### Sr3Al2
Space group P2_13 (No. 198), 60 atoms in the conventional cell
Cell: a = 12.962 Å
Sr ×4 at 0.0641 0.5641 0.9359
Sr ×4 at 0.6767 0.1767 0.3233
Sr ×4 at 0.3320 0.8320 0.6680
Sr ×12 at 0.4706 0.2180 0.0581
Sr ×12 at 0.5638 0.4673 0.1940
Al ×12 at 0.8984 0.2755 0.6909
Al ×12 at 0.9084 0.2391 0.1948
Volume 181.5 Å³ per formula unit, formation energy -0.47 eV per formula unit

### Ta24Al19
Space group P2_1/c (No. 14), 86 atoms in the conventional cell
Cell: a = 9.865 Å, b = 9.857 Å, c = 16.300 Å, β = 116.45 °
Ta ×4 at 0.1036 0.0987 0.1845
Ta ×4 at 0.5385 0.1390 0.0117
Ta ×4 at 0.3162 0.0556 0.0904
Ta ×4 at 0.1809 0.4204 0.4116
Ta ×4 at 0.2134 0.5697 0.1405
Ta ×4 at 0.3519 0.3458 0.0299
Ta ×4 at 0.7186 0.4320 0.1362
Ta ×4 at 0.0776 0.2732 0.0192
Ta ×4 at 0.8206 0.2037 0.0230
Ta ×4 at 0.1540 0.8422 0.1651
Ta ×4 at 0.4591 0.0147 0.2766
Ta ×4 at 0.0499 0.3779 0.2182
Al ×4 at 0.8994 0.4688 0.0407
Al ×4 at 0.3728 0.4730 0.3286
Al ×4 at 0.5739 0.2305 0.1902
Al ×4 at 0.3109 0.2957 0.1871
Al ×2 at 0.0000 0.0000 0.0000
Al ×4 at 0.5887 0.2906 0.3507
Al ×4 at 0.0669 0.1551 0.3488
Al ×4 at 0.3171 0.2139 0.3493
Al ×4 at 0.5701 0.1028 0.4558
Al ×4 at 0.1679 0.6607 0.3094
Volume 709.6 Å³ per formula unit, formation energy -13.06 eV per formula unit

### Ta13Al23
Space group R3m (No. 160), 324 atoms in the conventional cell
Cell: a = 13.483 Å, c = 33.129 Å
Ta ×9 at 0.5821 0.4179 0.9462
Ta ×9 at 0.7854 0.2146 0.7387
Ta ×18 at 0.9579 0.2950 0.8244
Ta ×3 at 0.0000 0.0000 0.9143
Ta ×9 at 0.2139 0.7861 0.6970
Ta ×3 at 0.6667 0.3333 0.7410
Ta ×9 at 0.5437 0.4563 0.8645
Ta ×3 at 0.3333 0.6667 0.6676
Ta ×9 at 0.2150 0.7850 0.7933
Ta ×9 at 0.1272 0.8728 0.8794
Ta ×18 at 0.3735 0.9952 0.9992
Ta ×3 at 0.3333 0.6667 0.8239
Ta ×9 at 0.2082 0.7918 0.9486
Ta ×3 at 0.0000 0.0000 0.7542
Ta ×3 at 0.3333 0.6667 0.9169
Al ×3 at 0.0000 0.0000 0.8358
Al ×9 at 0.1008 0.8992 0.7142
Al ×3 at 0.6667 0.3333 0.8856
Al ×9 at 0.7360 0.2640 0.8161
Al ×9 at 0.7747 0.5494 0.8872
Al ×9 at 0.5581 0.1163 0.7791
Al ×3 at 0.0000 0.0000 0.6731
Al ×9 at 0.8890 0.1110 0.7668
Al ×9 at 0.3995 0.6005 0.9950
Al ×9 at 0.4607 0.5393 0.9350
Al ×18 at 0.3274 0.4728 0.8689
Al ×9 at 0.3965 0.6035 0.7451
Al ×9 at 0.4589 0.5411 0.6834
Al ×18 at 0.9996 0.8113 0.9545
Al ×9 at 0.8933 0.1067 0.8745
Al ×9 at 0.7968 0.2032 0.9693
Al ×18 at 0.3338 0.9778 0.7451
Al ×9 at 0.1008 0.2015 0.7986
Al ×9 at 0.5608 0.4392 0.7028
Al ×9 at 0.4577 0.5423 0.8067
Al ×18 at 0.6697 0.6486 0.9126
Volume 579.5 Å³ per formula unit, formation energy -10.20 eV per formula unit

### Ta17Al12
Space group I-43m (No. 217), 58 atoms in the conventional cell
Cell: a = 9.916 Å
Ta ×2 at 0.5000 0.5000 0.5000
Ta ×8 at 0.6763 0.3237 0.6763
Ta ×24 at 0.9570 0.3644 0.6356
Al ×24 at 0.2219 0.5909 0.4091
Volume 487.5 Å³ per formula unit, formation energy -4.99 eV per formula unit

### TaAl3
Space group I4/mmm (No. 139), 8 atoms in the conventional cell
Cell: a = 3.826 Å, c = 8.531 Å
Ta ×2 at 0.0000 0.0000 0.0000
Al ×2 at 0.0000 0.0000 0.5000
Al ×4 at 0.5000 0.0000 0.7500
Volume 62.4 Å³ per formula unit, formation energy -1.43 eV per formula unit
Same arrangement of atoms: ZrSn3

### Ta2Al

Reply.
# Crystal structures (calculated, ±0.05 eV per atom)

### SrAl2
Space group Fd-3m (No. 227), 24 atoms in the conventional cell, origin choice 2
Cell: a = 8.245 Å
Sr ×8 at 0.1250 0.6250 0.1250
Al ×16 at 0.7500 0.2500 0.5000
Volume 70.1 Å³ per formula unit, formation energy -0.85 eV per formula unit
Same arrangement of atoms: NbFe2, CaRh2, TaV2, LaCo2

### Sr3Al2
Space group P2_13 (No. 198), 60 atoms in the conventional cell
Cell: a = 12.962 Å
Sr ×4 at 0.0641 0.5641 0.9359
Sr ×4 at 0.6767 0.1767 0.3233
Sr ×4 at 0.3320 0.8320 0.6680
Sr ×12 at 0.4706 0.2180 0.0581
Sr ×12 at 0.5638 0.4673 0.1940
Al ×12 at 0.8984 0.2755 0.6909
Al ×12 at 0.9084 0.2391 0.1948
Volume 181.5 Å³ per formula unit, formation energy -0.47 eV per formula unit

### Ta24Al19
Space group P2_1/c (No. 14), 86 atoms in the conventional cell
Cell: a = 9.865 Å, b = 9.857 Å, c = 16.300 Å, β = 116.45 °
Ta ×4 at 0.1036 0.0987 0.1845
Ta ×4 at 0.5385 0.1390 0.0117
Ta ×4 at 0.3162 0.0556 0.0904
Ta ×4 at 0.1809 0.4204 0.4116
Ta ×4 at 0.2134 0.5697 0.1405
Ta ×4 at 0.3519 0.3458 0.0299
Ta ×4 at 0.7186 0.4320 0.1362
Ta ×4 at 0.0776 0.2732 0.0192
Ta ×4 at 0.8206 0.2037 0.0230
Ta ×4 at 0.1540 0.8422 0.1651
Ta ×4 at 0.4591 0.0147 0.2766
Ta ×4 at 0.0499 0.3779 0.2182
Al ×4 at 0.8994 0.4688 0.0407
Al ×4 at 0.3728 0.4730 0.3286
Al ×4 at 0.5739 0.2305 0.1902
Al ×4 at 0.3109 0.2957 0.1871
Al ×2 at 0.0000 0.0000 0.0000
Al ×4 at 0.5887 0.2906 0.3507
Al ×4 at 0.0669 0.1551 0.3488
Al ×4 at 0.3171 0.2139 0.3493
Al ×4 at 0.5701 0.1028 0.4558
Al ×4 at 0.1679 0.6607 0.3094
Volume 709.6 Å³ per formula unit, formation energy -13.06 eV per formula unit

### Ta13Al23
Space group R3m (No. 160), 324 atoms in the conventional cell
Cell: a = 13.483 Å, c = 33.129 Å
Ta ×9 at 0.5821 0.4179 0.9462
Ta ×9 at 0.7854 0.2146 0.7387
Ta ×18 at 0.9579 0.2950 0.8244
Ta ×3 at 0.0000 0.0000 0.9143
Ta ×9 at 0.2139 0.7861 0.6970
Ta ×3 at 0.6667 0.3333 0.7410
Ta ×9 at 0.5437 0.4563 0.8645
Ta ×3 at 0.3333 0.6667 0.6676
Ta ×9 at 0.2150 0.7850 0.7933
Ta ×9 at 0.1272 0.8728 0.8794
Ta ×18 at 0.3735 0.9952 0.9992
Ta ×3 at 0.3333 0.6667 0.8239
Ta ×9 at 0.2082 0.7918 0.9486
Ta ×3 at 0.0000 0.0000 0.7542
Ta ×3 at 0.3333 0.6667 0.9169
Al ×3 at 0.0000 0.0000 0.8358
Al ×9 at 0.1008 0.8992 0.7142
Al ×3 at 0.6667 0.3333 0.8856
Al ×9 at 0.7360 0.2640 0.8161
Al ×9 at 0.7747 0.5494 0.8872
Al ×9 at 0.5581 0.1163 0.7791
Al ×3 at 0.0000 0.0000 0.6731
Al ×9 at 0.8890 0.1110 0.7668
Al ×9 at 0.3995 0.6005 0.9950
Al ×9 at 0.4607 0.5393 0.9350
Al ×18 at 0.3274 0.4728 0.8689
Al ×9 at 0.3965 0.6035 0.7451
Al ×9 at 0.4589 0.5411 0.6834
Al ×18 at 0.9996 0.8113 0.9545
Al ×9 at 0.8933 0.1067 0.8745
Al ×9 at 0.7968 0.2032 0.9693
Al ×18 at 0.3338 0.9778 0.7451
Al ×9 at 0.1008 0.2015 0.7986
Al ×9 at 0.5608 0.4392 0.7028
Al ×9 at 0.4577 0.5423 0.8067
Al ×18 at 0.6697 0.6486 0.9126
Volume 579.5 Å³ per formula unit, formation energy -10.20 eV per formula unit

### Ta17Al12
Space group I-43m (No. 217), 58 atoms in the conventional cell
Cell: a = 9.916 Å
Ta ×2 at 0.5000 0.5000 0.5000
Ta ×8 at 0.6763 0.3237 0.6763
Ta ×24 at 0.9570 0.3644 0.6356
Al ×24 at 0.2219 0.5909 0.4091
Volume 487.5 Å³ per formula unit, formation energy -4.99 eV per formula unit

### TaAl3
Space group I4/mmm (No. 139), 8 atoms in the conventional cell
Cell: a = 3.826 Å, c = 8.531 Å
Ta ×2 at 0.0000 0.0000 0.0000
Al ×2 at 0.0000 0.0000 0.5000
Al ×4 at 0.5000 0.0000 0.7500
Volume 62.4 Å³ per formula unit, formation energy -1.43 eV per formula unit
Same arrangement of atoms: ZrSn3

### Ta2Al